VFL-Vehicle-Re-Id copied to clipboard
Code of the VFL part proposed in the paper: Variational Representation Learning for Vehicle Re-Identification (IEEE ICIP)
Keras implementation of Variational Feature Learning Mob.VFL for vehicle re-identification as introduced in Variational Representation Learning for Vehicle Re-Identification, arXiv by:
Saghir Ahmed Saghir Alfasly, Yongjian Hu, Tiancai Liang, Xiaofeng Jin, Qingli Zhao, Beibei Liu.
author={S. A. S. {Alfasly} and Y. {Hu} and T. {Liang} and X. {Jin} and Q. {Zhao} and B. {Liu}},
booktitle={2019 IEEE International Conference on Image Processing (ICIP)},
title={Variational Representation Learning for Vehicle Re-Identification},
- Overview
- Learning
- Installation
- Training
- Results
Variational feature learning (VFL) is employed to derive highly discriminating representations for vehicle images, which helps to improve the performance of vehicle re-identificaton. VFL learns Gaussian distribution from CNN-based features. we trained the model with KL (Kullback-Leibler) divergence. Two fully connected layers are used to predict the means µ and the standard deviation σ of a Gaussian distribution N (µ, σ) . The outputs of this stage ensure the representation to diverse sufficiently. Besides, the outputs µ is well normalized. Along with KL divergence, Softmax classifier on top of the means µ layer is used to learn this network
Here we show the feature distrubution of the 10 classes of MNIST dataset. Left animation shows the feature distribution of testing set of MNIST when the model is trained with the only Softmax classifier, Second animation shows the feature distribution of the same dataset generated by unsupervised variational autoencoder, whereas the third shows the feature distribution of the proposed VFL model in this work. This animation has been generated while the model was being trained, by plotting the feature distribution after each epoch of total 50 epochs when batch size=100.
- Clone this repository.
- Ensure the installation of TensorFlow and Keras.
'''
## Crystal structures (computed, machine-learned potential, ±0.05 eV per atom)

### CeH2C2NSO9
Space group P2_1/c (No. 14), 64 atoms in the conventional cell
Cell: a = 6.904 Å, b = 7.745 Å, c = 15.345 Å, β = 115.38 °
Ce ×4 at 0.1649 0.2694 0.9143; neighbours 9 O at 2.34–2.48 Å
H ×4 at 0.4500 0.0492 0.0851; neighbours 1 O at 0.98 Å
H ×4 at 0.2225 0.0437 0.0841; neighbours 1 O at 0.98 Å
C ×4 at 0.8521 0.4422 0.7156; neighbours 2 O at 1.24–1.26 Å, 1 C at 1.52 Å
C ×4 at 0.0692 0.4394 0.7120; neighbours 2 O at 1.24–1.26 Å, 1 C at 1.52 Å
S ×4 at 0.2551 0.6263 0.0039; neighbours 4 O at 1.46–1.48 Å
N ×4 at 0.4950 0.1440 0.7347
O ×4 at 0.2875 0.4531 0.0490; neighbours 1 S at 1.48 Å, 1 Ce at 2.35 Å
O ×4 at 0.1073 0.7292 0.0280; neighbours 1 S at 1.46 Å, 1 Ce at 2.40 Å
O ×4 at 0.1626 0.5878 0.8992; neighbours 1 S at 1.48 Å, 1 Ce at 2.48 Å
O ×4 at 0.4593 0.7181 0.0345; neighbours 1 S at 1.46 Å, 1 Ce at 2.37 Å
O ×4 at 0.8398 0.3620 0.7831; neighbours 1 C at 1.24 Å, 1 Ce at 2.39 Å
O ×4 at 0.7084 0.5259 0.6488; neighbours 1 C at 1.26 Å, 1 Ce at 2.45 Å
O ×4 at 0.2121 0.3521 0.7747; neighbours 1 C at 1.24 Å, 1 Ce at 2.39 Å
O ×4 at 0.0799 0.5262 0.6449; neighbours 1 C at 1.26 Å, 1 Ce at 2.43 Å
O ×4 at 0.3014 0.0867 0.0484; neighbours 2 H at 0.98 Å, 1 Ce at 2.34 Å
Volume 185.3 Å³ per formula unit, formation energy -21.74 eV per formula unit

### Na2CeH2C5O11
Space group P2_1/c (No. 14), 84 atoms in the conventional cell
Cell: a = 7.796 Å, b = 11.596 Å, c = 12.879 Å, β = 115.44 °
Na ×4 at 0.7870 0.7942 0.4279; neighbours 6 O at 2.27–2.68 Å
Na ×4 at 0.2172 0.1910 0.8327; neighbours 6 O at 2.28–2.56 Å
Ce ×4 at 0.2985 0.8150 0.1752; neighbours 10 O at 2.50–2.67 Å
H ×4 at 0.8085 0.9296 0.6441; neighbours 1 O at 0.97 Å
H ×4 at 0.9993 0.9044 0.6409; neighbours 1 O at 0.97 Å
C ×4 at 0.0831 0.0275 0.9907; neighbours 2 O at 1.24–1.26 Å, 1 C at 1.55 Å
C ×4 at 0.4144 0.0784 0.2624; neighbours 2 O at 1.25 Å, 1 C at 1.55 Å
C ×4 at 0.6079 0.0314 0.2736; neighbours 2 O at 1.25 Å, 1 C at 1.55 Å
C ×4 at 0.3921 0.7548 0.4498; neighbours 2 O at 1.25 Å, 1 C at 1.53 Å
C ×4 at 0.1776 0.7778 0.3990; neighbours 2 O at 1.25 Å, 1 C at 1.53 Å
O ×4 at 0.2408 0.9797 0.0368; neighbours 1 C at 1.24 Å, 1 Ce at 2.52 Å
O ×4 at 0.0449 0.1179 0.9303; neighbours 1 C at 1.26 Å, 2 Na at 2.36–2.68 Å, 1 Ce at 2.55 Å
O ×4 at 0.2999 0.0051 0.2678; neighbours 1 C at 1.26 Å, 1 Ce at 2.50 Å
O ×4 at 0.3892 0.1847 0.2515; neighbours 1 C at 1.25 Å, 2 Na at 2.47 Å, 1 Ce at 2.67 Å
O ×4 at 0.6168 0.9252 0.2570; neighbours 1 C at 1.26 Å, 2 Na at 2.47–2.53 Å, 1 Ce at 2.58 Å
O ×4 at 0.7406 0.1025 0.3007; neighbours 1 C at 1.25 Å, 1 Ce at 2.52 Å
O ×4 at 0.4741 0.7796 0.3880; neighbours 1 C at 1.25 Å, 1 Na at 2.27 Å, 1 Ce at 2.52 Å
O ×4 at 0.4685 0.7148 0.5492; neighbours 1 C at 1.25 Å, 1 Na at 2.28 Å, 1 Ce at 2.52 Å
O ×4 at 0.0968 0.7978 0.2934; neighbours 1 C at 1.25 Å, 1 Na at 2.29 Å, 1 Ce at 2.62 Å
O ×4 at 0.1035 0.7751 0.4682; neighbours 1 C at 1.25 Å, 1 Na at 2.30 Å, 1 Ce at 2.65 Å
O ×4 at 0.8654 0.8844 0.6034; neighbours 2 H at 0.97 Å, 2 Na at 2.32–2.56 Å
Volume 262.9 Å³ per formula unit, formation energy -37.44 eV per formula unit

## Crystal structure (±0.05 eV/atom)

CeH3C3O6
Space group R3m (No. 160), 39 atoms in the conventional cell
Cell: a = 10.626 Å, c = 4.079 Å
Ce ×3; neighbours 9 O at 2.48–2.58 Å
H ×9; neighbours 1 C at 1.09 Å
C ×9; neighbours 1 H at 1.09 Å, 2 O at 1.25–1.27 Å
O ×9; neighbours 1 C at 1.25 Å, 1 Ce at 2.48 Å
O ×9; neighbours 1 C at 1.27 Å, 2 Ce at 2.56–2.58 Å
'''
Download the vehicle datasets. We have used VehicleID and VeRi. After applying for these datasets locate them in datasets
directory and update the paths of the image dirctory and list file in vehicle_datasets_utils.py
What follows is a table of results that someone left in the piece.
Crystal structures (calculated, ±1.2 kcal/mol per atom)

CaAlSi
Space group P6_3/mmc (No. 194), 18 atoms in the conventional cell
Cell: a = 4.175 Å, c = 26.288 Å
Ca ×4; neighbours 6 Al at 3.15–3.24 Å, 6 Si at 3.24–3.38 Å, 7 Ca at 4.18–4.32 Å
Ca ×2; neighbours 6 Si at 3.16 Å, 6 Al at 3.39 Å, 6 Ca at 4.18 Å
Al ×4; neighbours 3 Si at 2.43 Å, 6 Ca at 3.15–3.39 Å
Al ×2; neighbours 3 Si at 2.41 Å, 6 Ca at 3.24 Å
Si ×4; neighbours 3 Al at 2.43 Å, 6 Ca at 3.16–3.38 Å
Si ×2; neighbours 3 Al at 2.41 Å, 6 Ca at 3.24 Å
Volume 66.1 Å³ per formula unit, formation energy -27 kcal/mol

---

CaAlSi
Space group P-6m2 (No. 187), 3 atoms in the conventional cell
Cell: a = 4.177 Å, c = 4.378 Å
Ca ×1; neighbours 6 Al at 3.26 Å, 6 Si at 3.26 Å, 8 Ca at 4.18–4.38 Å
Al ×1; neighbours 3 Si at 2.41 Å, 6 Ca at 3.26 Å
Si ×1; neighbours 3 Al at 2.41 Å, 6 Ca at 3.26 Å
Volume 66.2 Å³ per formula unit, formation energy -27 kcal/mol
Same arrangement of atoms: GdZnGe, EuAlSi, LaCuGe, SrGaGe

---

CaSmAl4
Space group F-43m (No. 216), 24 atoms in the conventional cell
Cell: a = 7.948 Å
Ca ×4; neighbours 12 Al at 3.30 Å, 4 Sm at 3.44 Å
Sm ×4; neighbours 12 Al at 3.29 Å, 4 Ca at 3.44 Å
Al ×16; neighbours 6 Al at 2.80–2.82 Å, 3 Sm at 3.29 Å, 3 Ca at 3.30 Å
Volume 125.5 Å³ per formula unit, formation energy -59 kcal/mol
Same arrangement of atoms: LaUAl4, MgBe4Cu, LuNi4Au, PrYAl4

---

CaAl6Te10
Space group P1 (No. 1), 34 atoms in the conventional cell
Cell: a = 10.006 Å, b = 10.686 Å, c = 10.765 Å, α = 90.71 °, β = 91.20 °, γ = 92.50 °
Ca ×1; neighbours 7 Te at 3.15–3.45 Å, 1 Al at 3.46 Å
Ca ×1; neighbours 6 Te at 3.08–3.34 Å, 1 Al at 3.70 Å
Al ×1; neighbours 4 Te at 2.52–2.87 Å
Al ×1; neighbours 4 Te at 2.58–2.67 Å
Al ×1; neighbours 4 Te at 2.54–2.69 Å
Al ×1; neighbours 4 Te at 2.58–2.71 Å
Al ×1; neighbours 3 Te at 2.57–2.65 Å, 1 Al at 2.67 Å
Al ×1; neighbours 4 Te at 2.61–2.68 Å
Al ×1; neighbours 1 Al at 2.52 Å, 3 Te at 2.64–2.68 Å
Al ×1; neighbours 1 Al at 2.52 Å, 3 Te at 2.60–2.81 Å, 1 Ca at 3.46 Å
Al ×1; neighbours 5 Te at 2.59–3.24 Å, 1 Ca at 3.70 Å
Al ×1; neighbours 2 Te at 2.59–2.79 Å, 1 Al at 2.67 Å
Al ×1; neighbours 4 Te at 2.62–2.64 Å
Al ×1; neighbours 4 Te at 2.60–2.65 Å
Te ×1; neighbours 1 Al at 2.65 Å, 2 Te at 2.84–3.25 Å, 1 Ca at 3.25 Å
Te ×1; neighbours 4 Al at 2.62–3.24 Å
Te ×1; neighbours 2 Al at 2.60 Å, 1 Te at 3.25 Å
Te ×1; neighbours 3 Al at 2.63–2.68 Å
Te ×1; neighbours 2 Al at 2.59 Å
Te ×1; neighbours 2 Te at 2.77–2.84 Å
Te ×1; neighbours 2 Al at 2.52–2.58 Å
Te ×1; neighbours 2 Al at 2.62–2.87 Å, 1 Te at 2.77 Å, 1 Ca at 3.23 Å
Te ×1; neighbours 2 Al at 2.57–2.63 Å, 1 Ca at 3.18 Å
Te ×1; neighbours 2 Al at 2.63 Å, 1 Ca at 3.35 Å
Te ×1; neighbours 2 Al at 2.57–2.60 Å, 1 Ca at 3.22 Å
Te ×1; neighbours 2 Al at 2.54–2.65 Å, 1 Ca at 3.17 Å
Te ×1; neighbours 2 Al at 2.58–2.68 Å, 1 Ca at 3.29 Å
Te ×1; neighbours 2 Al at 2.56–2.63 Å, 1 Ca at 3.34 Å
Te ×1; neighbours 2 Al at 2.62–2.70 Å, 2 Ca at 3.15–3.31 Å
Te ×1; neighbours 2 Al at 2.59–2.62 Å, 2 Ca at 3.08–3.15 Å
Te ×1; neighbours 3 Al at 2.58–2.66 Å
Te ×1; neighbours 3 Al at 2.64–2.81 Å, 1 Ca at 3.45 Å
Te ×1; neighbours 3 Al at 2.64–2.79 Å
Te ×1; neighbours 3 Al at 2.64–2.71 Å
Volume 574.8 Å³ per formula unit, formation energy -201 kcal/mol

---

Ca2AlTl
Space group Amm2 (No. 38), 8 atoms in the conventional cell
Cell: a = 4.651 Å, b = 4.094 Å, c = 11.816 Å
Ca ×2; neighbours 4 Tl at 3.23 Å, 3 Al at 3.29–3.32 Å, 8 Ca at 3.91–4.22 Å
Ca ×2; neighbours 4 Al at 3.23 Å, 3 Tl at 3.29–3.32 Å, 8 Ca at 3.91–4.22 Å
Pre-trained models
We have used Mobilent v1 as baseline network, so you can download the model's weights pretrained on Imagenet or you can use our weights of Mobilenet that trained on VehicleID dataset Mobilenet_VehicleID from GoogleDrive. Along with the mobilenet weights we have shared Mob_VFL model weights. Download both and locate them in weights
After downloadig and locating datasets and weights in their correponding directories, the training process can be run
simply by the command python train_vehicle_reid.py
- We didn't schedule the learning rate. So you can write your own code to do so.
- We have written the input image augmentation functions, However you can use Keras default image augementation functions.
Lowest-energy products of mixtures of solids, 0 K (computed, machine-learned potential)

RhF3 + Pd: no products of lower energy found
PbSe + Al2Se3 -> PbAl2Se4   -3 ± 5 kcal/mol
PdTe2 + 4 Cs -> Pd + 2 Cs2Te   -144 ± 6 kcal/mol
2 CrF3 + U -> Cr + CrF2 + UF4   -97 ± 4 kcal/mol

-----

Solid-state reactions, energies at 0 K (calculated, from a machine-learned potential)

Li2Te + Na2O = Li2O + Na2Te   -1.67 ± 0.18 eV
Al2S3 + 2 LuCl3 = 2 AlCl3 + Lu2S3   -0.05 ± 0.3 eV
Cs2S + MgI2 = 2 CsI + MgS   -3.16 ± 0.14 eV

-----

Isostructural SmNi2G2, G = As, Sb and Bi, P4/nmm (No. 129) (calculated, ±1.2 kcal/mol per atom)

| compound | a (Å) | c (Å) | volume per formula unit (Å³) | formation energy from the elements (kcal/mol) |
| --- | --- | --- | --- | --- |
| SmNi2As2 | 4.152 | 9.340 | 80.5 | -108 |
| SmNi2Sb2 | 4.406 | 9.906 | 96.1 | -85 |
| SmNi2Bi2 | 4.571 | 10.027 | 104.7 | -49 |

* * *

Isostructural SmNi2J2, J = Si, Ge and Sn, I4/mmm (No. 139)

- SmNi2Si2: a 3.985 Å, c 9.585 Å, volume per formula unit 76.1 Å³, formation energy -97 kcal/mol
- SmNi2Ge2: a 4.061 Å, c 9.838 Å, volume per formula unit 81.1 Å³, formation energy -90 kcal/mol
- SmNi2Sn2: a 4.331 Å, c 10.444 Å, volume per formula unit 97.9 Å³, formation energy -67 kcal/mol

* * *

Isostructural SmLSn, L = Ni, Pd and Pt, Pnma (No. 62)

SmNiSn: a 7.271 Å; b 4.503 Å; c 7.588 Å; L–Sn distance 2.60 Å; energy of formation -54 kcal/mol. SmPdSn: a 7.281 Å; b 4.623 Å; c 7.873 Å; L–Sn distance 2.68 Å; energy of formation -73 kcal/mol. SmPtSn: a 7.243 Å; b 4.567 Å; c 7.927 Å; L–Sn distance 2.68 Å; energy of formation -81 kcal/mol.
On VehicleID dataset the performance of Mob.VFL is reported as follows